**Material**
~~~
Crystal structures of La4Al2O9 (calculated, from a machine-learned potential, ±7 meV/atom)

a) P2_1/c, 234.7 Å³ per formula unit, relative energy 0 meV/atom; a = 7.913 Å, b = 11.043 Å, c = 11.422 Å, β = 109.8 °
   La: 6 to 8 O at 2.34–2.87 Å
   Al: 4 O at 1.74–1.77 Å
   O: 0 to 2 Al at 1.74–1.77 Å, 2 to 4 La at 2.34–2.87 Å
b) P1, 252.3 Å³ per formula unit, relative energy 213 meV/atom; a = 5.559 Å, b = 6.483 Å, c = 7.058 Å, α = 86.8 °, β = 83.7 °, γ = 87.9 °
   La: 6 to 7 O at 2.25–3.00 Å
   Al: 4 O at 1.73–1.77 Å
   O: 0 to 2 Al at 1.73–1.77 Å, 2 to 3 La at 2.25–3.00 Å
c) P2_1/c, 233.5 Å³ per formula unit, relative energy 4 meV/atom; a = 7.905 Å, b = 11.000 Å, c = 11.414 Å, β = 109.8 °
   La: 6 to 8 O at 2.32–2.98 Å
   Al: 4 O at 1.74–1.77 Å
   O: 0 to 2 Al at 1.74–1.77 Å, 2 to 4 La at 2.32–2.98 Å

---

Crystal structures of La4Ga3FeO12

a) P-1, 234.5 Å³ per formula unit, relative energy 3 meV/atom; a = 5.459 Å, b = 5.460 Å, c = 9.537 Å, α = 90.8 °, β = 106.2 °, γ = 119.2 °
   La: 12 O at 2.42–3.12 Å
   Ga: 6 O at 1.96 Å
   Fe: 6 O at 1.99 Å
   O: 1 to 2 Ga at 1.96 Å, 4 La at 2.42–3.12 Å, 0 to 1 Fe at 1.99 Å

b) P-1, 235.5 Å³ per formula unit, relative energy 0 meV/atom; a = 5.499 Å, b = 5.509 Å, c = 7.775 Å, α = 90.0 °, β = 90.0 °, γ = 90.0 °
   La: 12 O at 2.41–3.22 Å
   Ga: 6 O at 1.96–1.99 Å
   Fe: 6 O at 2.00 Å
   O: 1 to 2 Ga at 1.96–1.99 Å, 4 La at 2.41–3.22 Å, 0 to 1 Fe at 2.00 Å

---

Crystal structures of La4Ti3O12 (±12 kJ/mol)

1) P1, 246.0 Å³ per formula unit, energy above the lowest 151.1 kJ/mol; a = 5.525 Å, b = 5.670 Å, c = 7.857 Å, α = 91.5 °, β = 90.8 °, γ = 91.0 °
   La: 9 to 10 O at 2.33–3.37 Å
   Ti: 6 O at 1.84–2.31 Å
   O: 1 to 2 Ti at 1.84–2.31 Å, 3 to 4 La at 2.33–3.37 Å

2) R-3, 230.2 Å³ per formula unit, energy above the lowest 0.0 kJ/mol; a = 5.535 Å, c = 26.021 Å
   La: 12 O at 2.43–3.14 Å
   Ti: 6 O at 1.85–2.09 Å
   O: 1 to 2 Ti at 1.85–2.09 Å, 4 La at 2.43–3.14 Å


## Mixtures of solids and their lowest-energy products at 0 K (calculated, machine-learned potential)

2 Ho2Te3 + 4 UTe3 -> 3 HoUTe4 + HoUTe6
Formation energies (eV): Ho2Te3 -8.236; UTe3 -3.385; HoUTe4 -7.506; HoUTe6 -7.737.
ΔE = 3×(-7.506) + 1×(-7.737) − 2×(-8.236) − 4×(-3.385) ≈ -0.24 ± 0.8 eV

AgF + Rb -> Ag + RbF
Formation energies (eV): AgF -2.12; Rb 0.00; Ag 0.00; RbF -5.78.
ΔE = 1×(0.00) + 1×(-5.78) − 1×(-2.12) − 1×(0.00) = -3.66 ± 0.06 eV

5 CeO2 + Nb -> 2 Ce2O3 + CeNbO4
Formation energies (eV): CeO2 -11.436; Nb 0.000; Ce2O3 -18.759; CeNbO4 -20.522.
ΔE = 2×(-18.759) + 1×(-20.522) − 5×(-11.436) − 1×(0.000) ≈ -0.86 ± 0.3 eV

PuO2 + ReO2: no products of lower energy found


## RGa, R = La, Ce, Pr, Nd, Sm, Gd, Tb, Dy, Ho, Er, Tm and Lu, space group Cmcm (No. 63) (calculated, ±0.05 eV/atom)

compound  a (Å)  b (Å)   c (Å)  volume per formula unit (Å³)  R–Ga distance (Å)  energy of formation (eV/atom)
LaGa      4.514  11.548  4.214  54.9                          3.21               -0.662
CeGa      4.444  11.331  4.178  52.6                          3.16               -0.654
PrGa      4.424  11.234  4.175  51.9                          3.14               -0.685
NdGa      4.399  11.165  4.158  51.1                          3.13               -0.689
SmGa      4.337  11.058  4.140  49.6                          3.09               -0.704
GdGa      4.290  10.994  4.108  48.4                          3.06               -0.710
TbGa      4.285  10.880  4.076  47.5                          3.04               -0.720
~~~

**Request**
Copy the lines before this exactly.

**Reply**
Crystal structures of La4Al2O9 (calculated, from a machine-learned potential, ±7 meV/atom)

a) P2_1/c, 234.7 Å³ per formula unit, relative energy 0 meV/atom; a = 7.913 Å, b = 11.043 Å, c = 11.422 Å, β = 109.8 °
   La: 6 to 8 O at 2.34–2.87 Å
   Al: 4 O at 1.74–1.77 Å
   O: 0 to 2 Al at 1.74–1.77 Å, 2 to 4 La at 2.34–2.87 Å
b) P1, 252.3 Å³ per formula unit, relative energy 213 meV/atom; a = 5.559 Å, b = 6.483 Å, c = 7.058 Å, α = 86.8 °, β = 83.7 °, γ = 87.9 °
   La: 6 to 7 O at 2.25–3.00 Å
   Al: 4 O at 1.73–1.77 Å
   O: 0 to 2 Al at 1.73–1.77 Å, 2 to 3 La at 2.25–3.00 Å
c) P2_1/c, 233.5 Å³ per formula unit, relative energy 4 meV/atom; a = 7.905 Å, b = 11.000 Å, c = 11.414 Å, β = 109.8 °
   La: 6 to 8 O at 2.32–2.98 Å
   Al: 4 O at 1.74–1.77 Å
   O: 0 to 2 Al at 1.74–1.77 Å, 2 to 4 La at 2.32–2.98 Å

---

Crystal structures of La4Ga3FeO12

a) P-1, 234.5 Å³ per formula unit, relative energy 3 meV/atom; a = 5.459 Å, b = 5.460 Å, c = 9.537 Å, α = 90.8 °, β = 106.2 °, γ = 119.2 °
   La: 12 O at 2.42–3.12 Å
   Ga: 6 O at 1.96 Å
   Fe: 6 O at 1.99 Å
   O: 1 to 2 Ga at 1.96 Å, 4 La at 2.42–3.12 Å, 0 to 1 Fe at 1.99 Å

b) P-1, 235.5 Å³ per formula unit, relative energy 0 meV/atom; a = 5.499 Å, b = 5.509 Å, c = 7.775 Å, α = 90.0 °, β = 90.0 °, γ = 90.0 °
   La: 12 O at 2.41–3.22 Å
   Ga: 6 O at 1.96–1.99 Å
   Fe: 6 O at 2.00 Å
   O: 1 to 2 Ga at 1.96–1.99 Å, 4 La at 2.41–3.22 Å, 0 to 1 Fe at 2.00 Å

---

Crystal structures of La4Ti3O12 (±12 kJ/mol)

1) P1, 246.0 Å³ per formula unit, energy above the lowest 151.1 kJ/mol; a = 5.525 Å, b = 5.670 Å, c = 7.857 Å, α = 91.5 °, β = 90.8 °, γ = 91.0 °
   La: 9 to 10 O at 2.33–3.37 Å
   Ti: 6 O at 1.84–2.31 Å
   O: 1 to 2 Ti at 1.84–2.31 Å, 3 to 4 La at 2.33–3.37 Å

2) R-3, 230.2 Å³ per formula unit, energy above the lowest 0.0 kJ/mol; a = 5.535 Å, c = 26.021 Å
   La: 12 O at 2.43–3.14 Å
   Ti: 6 O at 1.85–2.09 Å
   O: 1 to 2 Ti at 1.85–2.09 Å, 4 La at 2.43–3.14 Å


## Mixtures of solids and their lowest-energy products at 0 K (calculated, machine-learned potential)

2 Ho2Te3 + 4 UTe3 -> 3 HoUTe4 + HoUTe6
Formation energies (eV): Ho2Te3 -8.236; UTe3 -3.385; HoUTe4 -7.506; HoUTe6 -7.737.
ΔE = 3×(-7.506) + 1×(-7.737) − 2×(-8.236) − 4×(-3.385) ≈ -0.24 ± 0.8 eV

AgF + Rb -> Ag + RbF
Formation energies (eV): AgF -2.12; Rb 0.00; Ag 0.00; RbF -5.78.
ΔE = 1×(0.00) + 1×(-5.78) − 1×(-2.12) − 1×(0.00) = -3.66 ± 0.06 eV

5 CeO2 + Nb -> 2 Ce2O3 + CeNbO4
Formation energies (eV): CeO2 -11.436; Nb 0.000; Ce2O3 -18.759; CeNbO4 -20.522.
ΔE = 2×(-18.759) + 1×(-20.522) − 5×(-11.436) − 1×(0.000) ≈ -0.86 ± 0.3 eV

PuO2 + ReO2: no products of lower energy found


## RGa, R = La, Ce, Pr, Nd, Sm, Gd, Tb, Dy, Ho, Er, Tm and Lu, space group Cmcm (No. 63) (calculated, ±0.05 eV/atom)

compound  a (Å)  b (Å)   c (Å)  volume per formula unit (Å³)  R–Ga distance (Å)  energy of formation (eV/atom)
LaGa      4.514  11.548  4.214  54.9                          3.21               -0.662
CeGa      4.444  11.331  4.178  52.6                          3.16               -0.654
PrGa      4.424  11.234  4.175  51.9                          3.14               -0.685
NdGa      4.399  11.165  4.158  51.1                          3.13               -0.689
SmGa      4.337  11.058  4.140  49.6                          3.09               -0.704
GdGa      4.290  10.994  4.108  48.4                          3.06               -0.710
TbGa      4.285  10.880  4.076  47.5                          3.04               -0.720